One year since rescission of DACA, DREAMers, Democrats mark ‘discouraging anniversary’

A year after the federal government terminated the program that had protected hundreds of thousands of young immigrants from deportation, DACA recipients and activists in Nevada gathered at a campaign office tucked in an East Las Vegas strip mall and renewed their calls for Congress to come up with a permanent solution to their plight.
Since the announcement last Sept. 5th that the program would be phased out, the Deferred Action for Childhood Arrivals (DACA) program has been subject to a steady stream of lawsuits, fits and starts. In limbo are nearly 700,000 DREAMers who were brought to the country illegally when they were children through no fault of their own.
“I feel very sad that it’s been a year and that DACA remains cancelled,” Las Vegas DREAMer Maria Nieto Orta said after a Wednesday press conference in Las Vegas organized by the Nevada Democratic Party. “Sometimes you feel very proud and you say, ‘yes, I’m important to this country, they’re trying to do something for me’ and the next day they say ‘there isn’t a solution again’ … this is a rollercoaster of emotions.”
Her voice breaking with emotion at times, Nieto said in an interview in Spanish that the fear of not knowing the fate of DACA sometimes bubbles up among her family members, who are originally from Mexico and have not come up with a Plan B if there is not a favorable solution for DREAMers.
Nieto, who is about to turn 19, added that she’s been a DACA beneficiary for three years and she just renewed her permit for two more years — an opportunity that she wants to seize to continue chasing her dream of being an immigration attorney.
“My parents tell me not to worry so much, to keep going with my head held high,” Nieto said. “My grandpa tells me, ‘If you keep working hard, you keep opening doors of opportunity for yourself.’ That’s what I want.”
But it’s not always easy to stay positive.
“My family is very strong. Even though they say nothing is going to happen, I know that they are also afraid that something will happen,” she said. “But with God’s favor, and the favor of my parents too, we’re going to continue fighting.”
Constant changes
Thousands of DREAMers emerged from the shadows when the Obama administration offered legal status and work permits through an executive order signed June 15, 2012.
When President Donald Trump took office, DACA’s future turned cloudier and was cancelled last September.
“We cannot admit everyone who would like to come here,” Attorney General Jeff Sessions said at the time, adding that DACA was an “unconstitutional exercise of authority by the executive branch.”
Since its cancellation in September, lawsuits, reinstatements and partial elimination of benefits followed. Trump called on Congress to come up with a solution within six months, but the deadline came and went with no such legislation.
The politics
At a press conference Wednesday, Democrats placed the blame on Republicans in leadership — particularly Nevada Attorney General Adam Laxalt.
“When attorneys general across the nation sued the Trump administration to save DACA, Adam Laxalt refused to sign on,” said Democratic Senate Majority Leader Aaron Ford, who’s running to replace Laxalt and described Wednesday as a “discouraging anniversary.”
Ford also placed blame on Wes Duncan, a former assistant attorney general in the Laxalt administration and Ford’s Republican opponent.
“Laxalt's deputy, who's now running to replace him as attorney general, has said that he wants to continue Laxalt's legacy,” Ford said. “And he was a part of the team that refused to stand up to Donald Trump when he tried to end DACA. Nevadans deserve better.”
(Duncan has said that while he’s appreciative of the contributions of immigrants, he believes immigration policy should be set by Congress in collaboration with the president.)
Laxalt had sued in 2015 against an executive order that would have expanded eligibility to DACA and created Deferred Action for Parents of Americans (DAPA) — a program that would have also extended legal status to the parents of DREAMers. But he’s said little about immigration issues more recently as he runs a gubernatorial bid, and did not sign onto lawsuits either trying to preserve or trying to end DACA.
In a brief interview with The Nevada Independent in May, Laxalt explained why he sued in 2015 but stayed out of the fray more recently: DACA is different because there are already people in the program. DAPA was a new idea with no enrollees, he said.
“I felt it was appropriate for the system to work itself out. This is a congressional problem they’ve created. We still hope there’s some resolution to our entire system, as well as DACA,” he said.
Other Republican candidates have expressed more affirmative support for DREAMers, including former Rep. Cresent Hardy and Sen. Dean Heller. But both have said they don’t support a “clean,” standalone fix that doesn’t include other concessions from Democrats, such as more funding for border security.
“I know the other side would just like to have DACA by itself. But it doesn’t solve the problem that caused the DACA challenge in the first place,” Hardy said.
Heller made similar statements.
“I’m going to continue to support these DACA individuals and give them the help and support they need, but I also believe at the same time that there has to be border security, must be border security, in the legislation,” he said in January.
At the press conference, Democratic Assemblyman Edgar Flores decried the “tokenization” of DACA recipients, saying politicians like to voice their support for DREAMers around election season.
“Let’s look at the candidates. What they were doing before the election season came along, before the camera was on them?” Flores said, before taking Heller to task. “Let’s talk about what was happening before the Trump administration said ‘I’m gonna get rid of DACA.’ Where was Dean Heller? Was he out there, advocating for all these different families? Was he saying ‘I’m gonna stand up and be your champion?’ Or, was he sitting on the sidelines?”
Ford framed the issue as a matter of economic concern — if all DACA recipients in Nevada were to be deported, he said, the state would lose $600 million a year in gross domestic product. And Flores emphasized that the impact of leaving DACA unresolved affects not just the 13,000 or so recipients, but their spouses, children and entire social networks.
“When we talk about DACA it's not just about a small percentage of people, it’s about all of us,” Flores said. “And when we realized that DACA can be you and me. DACA is what you see in the mirror, because there’s no difference between a good contributing Nevadan, and a DACA recipient; they’re the same exact individual.”

[Exercise]
Count the lines further down that hold "cc1Cl".

[Given]
**Heats of reaction (calculated, gas phase, 298.15 K, ±0.019 to 0.04 eV)**

reaction: type | reaction enthalpy (eV) | ΔG (eV)
C=CCCSCc1ccc(C)cc1 + Cl (hydrogen chloride) -> Cc1ccc(CSCCC(C)Cl)cc1: addition of hydrogen chloride to the C=C bond | -0.790 | -0.297
C=CCCSCc1ccc(C)cc1 + OO (hydrogen peroxide) -> C=CCCS(=O)Cc1ccc(C)cc1 + O (water): oxidation of the sulfur atom with hydrogen peroxide | -2.263 | -2.202
C=CCCSCc1ccc(C)cc1 + O[N+](=O)[O-] (nitric acid) -> C=CCCSCc1ccc(C)cc1[N+](=O)[O-] + O (water): nitration of the aromatic ring with nitric acid | -1.228 | -1.138
C=CCCSCc1ccc(C)cc1 + O[N+](=O)[O-] (nitric acid) -> C=CCCSCc1ccc(C)c([N+](=O)[O-])c1 + O (water): nitration of the aromatic ring with nitric acid | -1.249 | -1.142
C=CCCSCc1ccc(C)cc1 + BrBr (bromine) -> Cc1ccc(CSCCC(Br)CBr)cc1: addition of bromine to the C=C bond | -1.347 | -0.799
C=CCCSCc1ccc(C)cc1 + Br (hydrogen bromide) -> Cc1ccc(CSCCCCBr)cc1: addition of hydrogen bromide to the C=C bond | -0.806 | -0.280
C=CCCSCc1ccc(C)cc1 + ClCl (chlorine) -> C=CCCSCc1ccc(C)cc1Cl + Cl (hydrogen chloride): chlorination of the aromatic ring | -1.270 | -1.236
C=CCCSCc1ccc(C)cc1 + C=CC=C (1,3-butadiene) -> Cc1ccc(CSCCC2CC=CCC2)cc1: Diels-Alder reaction with 1,3-butadiene | -1.713 | -1.036
C=CCSCC + [H][H] (hydrogen) -> CCCSCC: hydrogenation of the C=C bond | -1.254 | -0.888
C=CCSCC + O (water) -> CCSCCCO: addition of water to the C=C bond | -0.376 | 0.135
C=CCSCC + C (methane) -> C=CC (propene) + CCSC: exchange of groups with methane | 0.179 | 0.082
C=CCSCC + Br (hydrogen bromide) -> CCSCC(C)Br: addition of hydrogen bromide to the C=C bond | -0.804 | -0.331
C=CCSCC + ClCl (chlorine) -> C=CCSC(C)Cl + Cl (hydrogen chloride): chlorination of a saturated carbon | -1.342 | -1.304
C=CCSCC + OO (hydrogen peroxide) -> C=CCS(=O)CC + O (water): oxidation of the sulfur atom with hydrogen peroxide | -2.235 | -2.187
C=CCSCC + Cl (hydrogen chloride) -> CCSCCCCl: addition of hydrogen chloride to the C=C bond | -0.607 | -0.133
C=CCSCC + Cl (hydrogen chloride) -> CCSCC(C)Cl: addition of hydrogen chloride to the C=C bond | -0.718 | -0.268
C=CCSCC(=O)OC + [H][H] (hydrogen) -> CCCSCC(=O)OC: hydrogenation of the C=C bond | -1.236 | -0.865
C=CCSCC(=O)OC + OO (hydrogen peroxide) -> C=CCS(=O)CC(=O)OC + O (water): oxidation of the sulfur atom with hydrogen peroxide | -2.175 | -2.113
C=CCSCC(=O)OC + C=CC=C (1,3-butadiene) -> COC(=O)CSCC1CC=CCC1: Diels-Alder reaction with 1,3-butadiene | -1.673 | -1.020
C=CCSCC(=O)OC + Cl (hydrogen chloride) -> COC(=O)CSCC(C)Cl: addition of hydrogen chloride to the C=C bond | -0.674 | -0.206
C=CCSCC(=O)OC + ClCl (chlorine) -> C=CC(Cl)SCC(=O)OC + Cl (hydrogen chloride): chlorination of a saturated carbon | -1.167 | -1.148
C=CCSCC(=O)OC + Cl (hydrogen chloride) -> COC(=O)CSCCCCl: addition of hydrogen chloride to the C=C bond | -0.593 | -0.119
C=CCSCC(=O)OC + C (methane) -> C=CC (propene) + COC(=O)CSC: exchange of groups with methane | 0.204 | 0.090
C=CCSCC(=O)OC + Br (hydrogen bromide) -> COC(=O)CSCCCBr: addition of hydrogen bromide to the C=C bond | -0.646 | -0.174

* * *

## Calculated conformers of COC[C@@H]1[C@@H]2[C@H](c3ccc(OC)cc3)[C@H]12 (isolated molecules, atoms numbered as in the SMILES, hydrogens last, from a machine-learned potential, ±0.4 kJ/mol)

conformer: shape, energy above the lowest (kJ/mol)
1: C1-O2-C3-C4 -177°; O2-C3-C4-C5 141°; C5-C6-C7-C8 66°; C9-C10-O11-C12 -180°, 0.00
2: C1-O2-C3-C4 -178°; O2-C3-C4-C5 141°; C5-C6-C7-C8 66°; C9-C10-O11-C12 0°, 0.42

[Solution]
1